The story alone makes Metal Gear Solid: Portable Ops required playing material for fans of Kojima Productions' long-running, memorable stealth action series. This isn't called Metal Gear Solid 4, but this PlayStation Portable game is a direct continuation of the moving, thought-provoking storyline presented in 2004's MGS3: Snake Eater, and in turn, it sheds new light on some of the mysteries of the previous games in the series. That's the good news; the better news is that Metal Gear Solid: Portable Ops also takes the series in some interesting, new directions from a gameplay standpoint. This game has it all, featuring not only a great, open-ended solo campaign, but also some extensive multiplayer options and plenty of other surprises. Complicated controls and a storyline that doesn't waste much time on exposition mean Portable Ops will take a while for inexperienced players to get into, and even though it's amazing how much of the visual detail the series is known for got crammed into this game, fans will note that this isn't as lavish of a production as the games in the series proper. But this is still an all-around outstanding experience, especially since you can play it on the go.
[numbers from a calculation, not part of this page]
# Polymorphs of BaSi2 (calculated, from a machine-learned potential, ±0.5 kcal/mol)

1) P6/mmm, 73.4 Å³ per formula unit, relative energy 3.1 kcal/mol
   Ba: 12 Si at 3.45 Å, 8 Ba at 4.11–5.01 Å
   Si: 3 Si at 2.37 Å, 6 Ba at 3.45 Å

2) Pnma, 85.1 Å³ per formula unit, relative energy 0.3 kcal/mol
   Ba: 11 Si at 3.41–3.75 Å, 8 Ba at 4.33–4.90 Å
   Ba: 9 Si at 3.35–3.59 Å, 8 Ba at 4.33–4.87 Å
   Si: 3 Si at 2.39–2.41 Å, 5 Ba at 3.39–3.50 Å
   Si: 3 Si at 2.39–2.43 Å, 5 Ba at 3.35–3.52 Å
   Si: 3 Si at 2.41–2.43 Å, 5 Ba at 3.36–3.75 Å

3) P-3m1, 74.8 Å³ per formula unit, relative energy 0.7 kcal/mol
   Ba: 12 Si at 3.27–3.80 Å, 8 Ba at 4.04–5.30 Å
   Si: 3 Si at 2.44 Å, 6 Ba at 3.27–3.80 Å

4) P4_332, 74.7 Å³ per formula unit, relative energy 0.0 kcal/mol
   Ba: 14 Si at 3.36–3.90 Å, 6 Ba at 4.09 Å
   Si: 3 Si at 2.44 Å, 7 Ba at 3.36–3.90 Å
Portable Ops takes place in 1970, some years after the profound events of Metal Gear Solid 3, and it chronicles another important chapter in the life of the legendary soldier called Snake, also known as Big Boss. A soldier through and through, Snake's latest assignment takes him to a secret Soviet base in South America, and at the beginning of the game, he's captured and detained members of his own former FOX unit. He escapes with the help of a young Green Beret named Roy Campbell, and they decide to work together to put a stop to what's shaping up to be a very bad situation between American forces and rogue Soviet militants. Snake and Campbell soon agree that they can't succeed in this situation on their own, and they begin recruiting some of the enemy soldiers to their cause. As the story unravels, Snake will meet up with some faces from his blood-soaked past and discover the true nature of what's happening in that South American base. Snake is an already likable, complex character and winds up all the more so at the end of this game.
Much like the story in MGS3, the story in Portable Ops sometimes grows dense with double-crossing and second-guessing and breaks into some philosophical discourse on the meaning of loyalty. It's heady stuff, but at the same time, it's presented in an over-the-top way that makes it exciting rather than ponderous. Of further note, the main villains of this story are much more compelling than those of MGS3; they're intriguing, memorable characters, some of the best bad guys this series has ever seen. Unlike previous games in the series, though, the major story sequences in Portable Ops are presented with animated comic book panels, rather than in full 3D. These cutscenes don't have quite the same cinematic flair as those of MGS3, and the mostly black-and-white ink artwork is stylistically much different from the way the rest of the game looks. However, this format really works, and it helps make the key story sequences of Portable Ops about as dramatic as those of MGS3 before it. There are plenty of major plot sequences in the game, but overall, there's a much better balance between gameplay and storyline here as compared with previous games in the series. It takes roughly 15 hours to finish the story the first time through, and while you'll be left with plenty of plot to think about, you'll have spent most of that time undertaking various sneaking missions.
When it comes down to controlling the action--doing things like shooting, sneaking, and fighting hand-to-hand--Portable Ops borrows heavily from MGS3 and MGS2 before it. Fans of the series can expect much of the same type of behavior from the enemy artificial intelligence, as well as many of the moves and abilities they've already seen before. You can still flatten your back against walls and peek around corners, execute a powerful forward dive, fire a bunch of authentic firearms either from a third-person or first-person viewpoint, and crawl through narrow passageways to escape enemy patrols. However, some gameplay tweaks are in here to help make this game more playable using the PSP's controls. Of particular note, Portable Ops uses the third-person camera perspective introduced in this year's MGS3: Subsistence, so you can move the camera angle around your character using the D pad, or quickly reset the perspective by tapping the left shoulder button. Also, there's a nice, new radar system that tracks nearby enemies based on how much sound they're making; it lets you know when foes are near without giving away their location. Thankfully, the "survival" gameplay elements of MGS3, which forced you to spend a bunch of time in menu screens rather than in action while curing deep wounds and eating weird food, have been cut from this game. The typical mission in Portable Ops is a short, instant-action affair.
Though the underlying gameplay is familiar, the overarching structure of this game is very different from what's been done before in Metal Gear Solid. Early on, Snake and Campbell establish a mobile base, and at this point you're introduced to the game's strategic layer. You see a tactical map containing all of the known regions of the South American base, and from here, you're able to deploy to any of these regions in any order at any time. Meanwhile, a key new gameplay component has you recruiting more and more soldiers to your cause, whom you can then assign to spy on particular territories, serve in the medical ward to help heal your injured troops, or join your technical team that creates new items for you from time to time.
Of course, you could also assign them to your sneaking team. Another big change in Portable Ops is that you can now play as many other characters besides Snake. Each character is rated differently using different weapons and skills, and some have unique special abilities. In practice, though, everybody pretty much plays alike, so it's a bit of a shame that you don't get to use a whole bunch of different moves depending on the character. This is still an interesting addition to the gameplay, though, as it lets you bring multiple characters into each mission, whom you then control one at a time--the others lie in wait in inconspicuous cardboard boxes (what else?). Also, certain uniformed soldiers can blend right in with their former friends, letting you mosey right into enemy territory.
The first time you capture an enemy soldier, the process is convincingly detailed in a cutscene, in which Snake, a famous and charismatic soldier, earns the loyalty and respect of the enemy combatant. From that point, what happens to your enemies to make them join you after capture is implied, but to capture enemies in the first place, you must knock them unconscious and dump them in the back of your truck. Simple! It's an oddly unsettling, surprisingly fun collection minigame of sorts, and it'll compel you to use nonlethal force most of the time, since you'll ideally need literally dozens of soldiers to join you. Your ranks will mostly consist of former enemy grunts, but it's possible to get stronger, special characters to join you through various means. Since the squads you amass during the single-player game are the very same characters you'll take online for multiplayer, there's plenty of good reason to go into different mission areas just to kidnap and convert some of the locals.
The missions themselves tend to be simple and straightforward, often requiring little more than reaching a particular destination. While few of the missions stand out as being memorable, their brevity is mostly to the game's credit, since having a large number of bite-sized missions makes a great fit for a portable game. The story proceeds as your spies recover reports of key information or locations, so you'll gradually unlock more and more places to go. The routine stealth action missions, which commonly pit you against some rather intelligent but fairly predictable enemy guards, are sometimes interrupted by a key story mission of some sort, as well as the occasional boss fight. The boss fights in Portable Ops aren't quite as puzzle-driven in nature as those of some of the past Metal Gear Solid games, instead boiling down to some pure shoot-outs against some very tough foes. At the normal difficulty setting (an easy setting and an unlockable "extreme" setting are also available), some of these boss fights can be very, very tough, requiring patience and strategy. The story will compel you to figure out how to succeed.
The open-ended structure of Portable Ops is mostly well thought out and gives this game a different feel from past MGS installments. However, some aspects of it, such as how most soldiers look and play identically, aren't fully baked. There's a pretty high level of abstraction involved in assigning spies to territories and things like that, and your spies are never in any danger of being caught. In fact, the entire tactical map is highly abstract, so you never get a cohesive sense of being in a South American military base, nor do you get an impression that all of the enemies throughout the levels have anything to do besides walk back and forth, wondering when Snake's going to drop in. Nevertheless, there's so much interesting gameplay and depth to explore that suspending your disbelief around these types of issues shouldn't be difficult.
'''
## Crystal structures (calculated, ±0.7 kcal/mol per atom)

LiSr2ScB4O10
Space group P2_1/c (No. 14), 72 atoms in the conventional cell
Cell: a = 12.484 Å, b = 5.211 Å, c = 13.750 Å, β = 117.89 °
Sr ×4; neighbours 8 O at 2.49–3.17 Å
Sr ×4; neighbours 10 O at 2.47–3.31 Å
Li ×4; neighbours 5 O at 1.97–2.18 Å
Sc ×4; neighbours 6 O at 2.08–2.11 Å
B ×4; neighbours 3 O at 1.34–1.43 Å
B ×4; neighbours 3 O at 1.34–1.43 Å
B ×4; neighbours 3 O at 1.36–1.41 Å
B ×4; neighbours 3 O at 1.36–1.40 Å
O ×4; neighbours 1 B at 1.34 Å, 1 Li at 1.97 Å, 3 Sr at 2.70–2.95 Å
O ×4; neighbours 2 B at 1.41–1.43 Å, 1 Li at 2.18 Å, 1 Sr at 3.05 Å
O ×4; neighbours 1 B at 1.36 Å, 1 Sc at 2.08 Å, 2 Sr at 2.59–2.67 Å
O ×4; neighbours 1 B at 1.36 Å, 1 Sc at 2.11 Å, 2 Sr at 2.50–2.59 Å
O ×4; neighbours 1 B at 1.36 Å, 1 Li at 2.05 Å, 1 Sc at 2.11 Å, 1 Sr at 2.66 Å
O ×4; neighbours 1 B at 1.36 Å, 1 Sc at 2.09 Å, 3 Sr at 2.64–3.31 Å
O ×4; neighbours 1 B at 1.36 Å, 1 Sc at 2.08 Å, 1 Li at 2.12 Å, 1 Sr at 2.47 Å
O ×4; neighbours 1 B at 1.34 Å, 3 Sr at 2.49–2.60 Å
O ×4; neighbours 1 B at 1.36 Å, 1 Sc at 2.08 Å, 1 Li at 2.18 Å, 1 Sr at 2.62 Å
O ×4; neighbours 2 B at 1.40–1.43 Å, 1 Sr at 2.63 Å
Volume 197.6 Å³ per formula unit, formation energy -1300 kcal/mol

---

Li2BSeO4
Space group P2_1/c (No. 14), 32 atoms in the conventional cell
Cell: a = 7.452 Å, b = 4.942 Å, c = 10.487 Å, β = 90.30 °
Li ×4; neighbours 4 O at 1.88–2.05 Å
Li ×4; neighbours 4 O at 1.88–2.04 Å
B ×4; neighbours 3 O at 1.32–1.50 Å
Se ×4; neighbours 2 O at 1.65–1.76 Å, 1 Se at 2.53 Å
O ×4; neighbours 1 B at 1.34 Å, 3 Li at 1.91–1.96 Å
O ×4; neighbours 1 B at 1.32 Å, 2 Li at 1.88 Å
O ×4; neighbours 1 B at 1.50 Å, 1 Se at 1.76 Å, 1 Li at 1.97 Å
O ×4; neighbours 1 Se at 1.65 Å, 2 Li at 2.04 Å
Volume 96.6 Å³ per formula unit, formation energy -362 kcal/mol

* * *

## Crystal structure (±0.03 eV/atom)

Li2SnB2O6
Space group Pc (No. 7), 44 atoms in the conventional cell
Cell: a = 7.962 Å, b = 6.253 Å, c = 9.807 Å, β = 115.68 °
Li ×2 at 0.4161 0.5077 0.5091; neighbours 4 O at 1.87–2.05 Å
Li ×2 at 0.5714 0.9999 0.9817; neighbours 4 O at 1.85–2.18 Å
Li ×2 at 0.2310 0.9897 0.4203; neighbours 4 O at 1.81–2.07 Å
Li ×2 at 0.7326 0.6713 0.1503; neighbours 4 O at 1.89–2.15 Å
Sn ×2 at 0.1689 0.6993 0.1582; neighbours 6 O at 1.99–2.12 Å
Sn ×2 at 0.8098 0.2090 0.3144; neighbours 7 O at 2.02–2.35 Å
B ×2 at 0.5282 0.5896 0.8108; neighbours 3 O at 1.35–1.39 Å
B ×2 at 0.4609 0.1025 0.6993; neighbours 3 O at 1.36–1.40 Å
B ×2 at 0.9203 0.0849 0.1148; neighbours 3 O at 1.34–1.40 Å
B ×2 at 0.0792 0.5997 0.3988; neighbours 3 O at 1.32–1.41 Å
O ×2 at 0.6357 0.0467 0.7197; neighbours 1 B at 1.36 Å, 1 Sn at 2.06 Å, 2 Li at 2.15–2.18 Å
O ×2 at 0.6107 0.5540 0.7132; neighbours 1 B at 1.39 Å, 2 Li at 1.95 Å, 1 Sn at 2.08 Å
O ×2 at 0.6381 0.7233 0.9295; neighbours 1 B at 1.39 Å, 2 Li at 1.94–1.99 Å, 1 Sn at 2.16 Å
O ×2 at 0.3509 0.2142 0.5667; neighbours 1 B at 1.40 Å, 2 Li at 1.94–2.05 Å, 1 Sn at 2.08 Å
O ×2 at 0.3732 0.0750 0.7918; neighbours 1 B at 1.37 Å, 2 Li at 1.91–2.07 Å, 1 Sn at 2.12 Å
O ×2 at 0.9795 0.9435 0.0338; neighbours 1 B at 1.40 Å, 2 Sn at 2.12–2.20 Å
O ×2 at 0.2304 0.7055 0.4868; neighbours 1 B at 1.32 Å, 2 Li at 1.87–1.89 Å
O ×2 at 0.3623 0.5139 0.7963; neighbours 1 B at 1.35 Å, 1 Li at 1.94 Å, 1 Sn at 2.04 Å
O ×2 at 0.0161 0.0859 0.2712; neighbours 1 B at 1.39 Å, 1 Li at 1.81 Å, 1 Sn at 2.02 Å
O ×2 at 0.9913 0.6181 0.2423; neighbours 1 B at 1.39 Å, 1 Li at 1.89 Å, 1 Sn at 1.99 Å
'''
There's also that whole multiplayer mode, remember that? From the main menu, you can jump into a six-player ad hoc versus game, and there's a game-sharing option if you'd like to start a quick deathmatch with some friends using just one copy of the game. You can also trade comrades with other Portable Ops players. The real meat of the multiplayer experience is somewhat buried within the tactical map interface, though. If you've played Metal Gear Online as part of MGS3: Subsistence, you'll know what to expect, but it's remarkable to play a fully featured online shooter such as this in a portable format. The control scheme translates quite well to a multiplayer mode, though again, this really isn't much of a pick-up-and-play game; so perhaps the reason the online mode is nestled within the campaign is because by the time you can get to it, you'll have already learned the controls to some extent.
Not all of the multiplayer modes from Subsistence are in here, as multiplayer is limited to deathmatch, team deathmatch, and capture the flag. You have a basic auto-aim ability with your weapons, but by manually aiming from a first-person viewpoint, you can instantly kill opponents with a shot to the head. Besides a whole bunch of guns, you'll get to use grenades, mines, and even those incredibly distracting dirty magazines in battle, and online performance was mostly smooth and stable during our tests on live servers. Interestingly, you get to choose between either "virtual" online battles or "real" online battles, and in the latter, any of your characters that are killed will indeed be gone afterwards; but whoever killed them may then keep them, sort of like racing for pink slips. Except in a race for pink slips, you can't wave a white flag to give up and live to fight another day--you do have that option here. At any rate, since it's based on a tried-and-true concept, the online multiplayer portion of Portable Ops is quite impressive, though the fairly complex controls and quick, brutal rounds will naturally attract a hardcore subset of MGS players. So don't expect anything less than ruthless competition.
Metal Gear Solid: Portable Ops gets even weirder by featuring a mode called cyber-survival, which is basically a simulated online strategy game. You can deploy squads of your comrades to go online and fight against other squads, and depending on your squad's statistics and how you've arranged and outfitted your four characters, they'll fare better or worse. You can earn new recruits through this process and through some other quirky means, such as scanning for nearby wireless access points, or even using the PSP's GPS device, which is sold in Japan. These types of extras give the game some of that unmistakable Metal Gear Solid personality.
Portable Ops looks and sounds fantastic, especially for a portable game. A lot of the environments are pretty basic, but the character models are really impressive, especially for Snake, with his shiny, new sneaking suit. Bloodthirsty MGS fans may be disappointed by the lack of blood in this game, which is noticeably absent after MGS3's somewhat gruesome throat-slashing moves. This game is still rated M for Mature, but apart from some stylized violence in some of the cinematic cutscenes, it's not clear why. The Metal Gear Solid series is renowned for the quality of its presentation, and Portable Ops lives up to this high standard. Likewise, the audio is excellent, particularly the cinematic musical score that sounds straight out of a spy thriller. The many original compositions are right on par with the excellent music from MGS3. David Hayter reprises his role as the voice actor for Snake and once again puts in a strong performance, with that affected low growl of his. The voices for some of the villains are even better, and help give these characters their distinct personalities.
Ever since 2001's stupefying Metal Gear Solid 2, this series has strived to be more coherent in its storytelling without sacrificing the sheer detail and convoluted tone that MGS is known for. At the same time, the gameplay has continued to become more and more freeform, letting you choose how best to approach a tactical situation rather than forcing you to figure it out through trial and error. Metal Gear Solid: Portable Ops features some great new ideas along these lines, along with a story that will have fans of the series talking for months. Though clearly best suited for Metal Gear Solid fans, it's one of the best, most ambitious games to date for the PSP.